**Data**
<<<
# Mixtures of solids and their lowest-energy products at 0 K (computed)

CdO + B2O3 → CdB2O4   -0.58 ± 0.12 eV
2 LuCl3 + 3 Ca → 2 Lu + 3 CaCl2   -5.14 ± 0.2 eV
CaI2 + Mn: no products of lower energy found
ZrO2 + Re2O7: no products of lower energy found

* * *

2 RhI3 + 3 Mn = 2 Rh + 3 MnI2
Formation energies (kcal/mol): RhI3 -30.8; Mn 0.0; Rh 0.0; MnI2 -62.2.
ΔE = 2×(0.0) + 3×(-62.2) − 2×(-30.8) − 3×(0.0) ≈ -125 ± 5 kcal/mol

Ga2Te3 + 2 Y = 2 Ga + Y2Te3
Formation energies (kcal/mol): Ga2Te3 -47; Y 0; Ga 0; Y2Te3 -194.
ΔE = 2×(0) + 1×(-194) − 1×(-47) − 2×(0) = -147 ± 6 kcal/mol

Rb2Se + Hf: no products of lower energy found
>>>

**Task**
How many lines further up contain "Re2O7"?

**Answer**
1